~~~
Bond dissociation enthalpies (calculated, isolated molecules, 298.15 K, machine-learned potential, ±2 kJ/mol):

**CC(=O)OC1CCC(CC#N)C1**

{"bond": "C-C", "radicals_formed": "methyl radical, [CH3] + N#CCC1CCC(O[C]=O)C1", "bond_dissociation_enthalpy_kj_per_mol": 392.2}
{"bond": "C-O", "radicals_formed": "acetyl radical, C[C]=O + N#CCC1CCC([O])C1", "bond_dissociation_enthalpy_kj_per_mol": 417.1}
{"bond": "C-O", "radicals_formed": "CC([O])=O + N#CCC1C[CH]CC1", "bond_dissociation_enthalpy_kj_per_mol": 368.5}
{"bond": "C-C", "radicals_formed": "CC(=O)OC1C[CH]CC1 + [CH2]C#N", "bond_dissociation_enthalpy_kj_per_mol": 338.4}
{"bond": "C-C", "radicals_formed": "[CH2]C1CCC(OC(C)=O)C1 + [C]#N", "bond_dissociation_enthalpy_kj_per_mol": 508.5}
{"bond": "C-H", "radicals_formed": "[CH2]C(=O)OC1CCC(CC#N)C1 + hydrogen atom, [H]", "bond_dissociation_enthalpy_kj_per_mol": 411.8}
{"bond": "C-H", "radicals_formed": "CC(=O)O[C]1CCC(CC#N)C1 + hydrogen atom, [H]", "bond_dissociation_enthalpy_kj_per_mol": 411.0}
{"bond": "C-H", "radicals_formed": "CC(=O)OC1[CH]CC(CC#N)C1 + hydrogen atom, [H]", "bond_dissociation_enthalpy_kj_per_mol": 408.5}
{"bond": "C-H", "radicals_formed": "CC(=O)OC1C[CH]C(CC#N)C1 + hydrogen atom, [H]", "bond_dissociation_enthalpy_kj_per_mol": 407.6}
{"bond": "C-H", "radicals_formed": "CC(=O)OC1CC[C](CC#N)C1 + hydrogen atom, [H]", "bond_dissociation_enthalpy_kj_per_mol": 404.6}
{"bond": "C-H", "radicals_formed": "CC(=O)OC1CCC([CH]C#N)C1 + hydrogen atom, [H]", "bond_dissociation_enthalpy_kj_per_mol": 389.4}
{"bond": "C-H", "radicals_formed": "CC(=O)OC1[CH]C(CC#N)CC1 + hydrogen atom, [H]", "bond_dissociation_enthalpy_kj_per_mol": 409.6}

**C=CCSC=CBr**

{"bond": "C-C", "radicals_formed": "vinyl radical, [CH]=C + [CH2]SC=CBr", "bond_dissociation_enthalpy_kj_per_mol": 395.6}
{"bond": "C-S", "radicals_formed": "allyl radical, [CH2]C=C + [S]C=CBr", "bond_dissociation_enthalpy_kj_per_mol": 223.6}
{"bond": "C-S", "radicals_formed": "C=CC[S] + [CH]=CBr", "bond_dissociation_enthalpy_kj_per_mol": 362.0}
{"bond": "C-Br", "radicals_formed": "[CH]=CSCC=C + bromine atom, [Br]", "bond_dissociation_enthalpy_kj_per_mol": 339.2}
{"bond": "C-H", "radicals_formed": "[CH]=CCSC=CBr + hydrogen atom, [H]", "bond_dissociation_enthalpy_kj_per_mol": 466.1}
{"bond": "C-H", "radicals_formed": "C=[C]CSC=CBr + hydrogen atom, [H]", "bond_dissociation_enthalpy_kj_per_mol": 451.1}
{"bond": "C-H", "radicals_formed": "C=C[CH]SC=CBr + hydrogen atom, [H]", "bond_dissociation_enthalpy_kj_per_mol": 353.0}
{"bond": "C-H", "radicals_formed": "C=CCS[C]=CBr + hydrogen atom, [H]", "bond_dissociation_enthalpy_kj_per_mol": 431.6}
{"bond": "C-H", "radicals_formed": "C=CCSC=[C]Br + hydrogen atom, [H]", "bond_dissociation_enthalpy_kj_per_mol": 456.7}

**CC(=O)c1c(O)ccnc1SCNS(=O)(=O)c1cnc(NO)nn1**

{"bond": "C-C", "radicals_formed": "methyl radical, [CH3] + O=[C]c1c(O)ccnc1SCNS(=O)(=O)c1cnc(NO)nn1", "bond_dissociation_enthalpy_kj_per_mol": 357.0}
{"bond": "C-C", "radicals_formed": "acetyl radical, C[C]=O + O=S(=O)(NCSc1[c]c(O)ccn1)c1cnc(NO)nn1", "bond_dissociation_enthalpy_kj_per_mol": 422.7}
{"bond": "C-O", "radicals_formed": "CC(=O)c1[c]ccnc1SCNS(=O)(=O)c1cnc(NO)nn1 + hydroxyl radical, [OH]", "bond_dissociation_enthalpy_kj_per_mol": 495.4}
{"bond": "C-S", "radicals_formed": "CC(=O)c1[c]nccc1O + O=S(=O)(NC[S])c1cnc(NO)nn1", "bond_dissociation_enthalpy_kj_per_mol": 352.2}
~~~

Write out the line further up that has "hydroxyl radical,".

{"bond": "C-O", "radicals_formed": "CC(=O)c1[c]ccnc1SCNS(=O)(=O)c1cnc(NO)nn1 + hydroxyl radical, [OH]", "bond_dissociation_enthalpy_kj_per_mol": 495.4}

ASN Report 2020
The type B package models and those containing fissile substances must be approved by ASN or, in certain cases, by a competent foreign authority, before they can be allowed to be shipped. To obtain this approval, the designer of the package model must demonstrate the ability to withstand the above-mentioned tests in the safety case. This demonstration is usually provided by means of tests on a reduced-scale mock-up representing the package and by numerical calculations (to simulate the mechanical and thermal behaviour, or to evaluate the criticality risk). 2.3.4 Packages containing uranium hexafluoride UF 6 is used in the “fuel cycle”. This is the form in which the uranium is enriched. UF 6 can thus be natural ( i.e. formed from natural uranium), enriched (i.e. with an isotopic composition enriched in uranium-235), or depleted. Apart from the dangers arising from its radioactivity, or even its fissile nature, UF 6 also presents a significant chemical risk. The regulations thus set out particular requirements for packages of UF 6 . They must meet the requirements of standard ISO 7195 (see box previous page), which governs the design, manufacture and utilisation of packages. These packages are also subject to three tests: ∙ a free-fall test of between 0.3 and 1.2 m (depending on the weight of the package) onto an unyielding target; ∙ a thermal test, with an 800°C fire for 30 minutes; ∙ a hydrostatic resistance test at 27.6 bar. Packages containing enriched UF 6 , which is a fissile substance, are also subject to the requirements previously presented (see point 2.3.3). The UF 6 is transported in type 48Y or 30C metal cylinders. In the case of enriched UF 6 , this cylinder is transported within a protective shell, which provides the necessary protection for withstanding the tests applicable to packages containing fissile materials. The package models containing UF 6 must also be approved by ASN or a competent foreign authority, before they can be allowed to travel. 2.3.5 Type C packages Type C packages are designed for the transport of highly radioactive substances by air. In France there are no approved type C packages for civil uses. 2.4 The requirements guaranteeing the reliability of the transport operations 2.4.1 Radiation protection of workers and the public The radiation protection of workers and the public during shipments of radioactive substances must always be born in mind. The public and non-classified workers must not be exposed to a dose greater than 1 millisievert per year (mSv/year). However, this limit is not intended to be an authorisation to expose the public to up to 1 mSv. Moreover, the justification and optimisation principles applicable to all nuclear activities also apply to the transport of radioactive substances (see chapter 2). Radiation protection is the subject of specific requirements in the regulations applicable to the transport of radioactive substances. Thus, for transport by road, the regulations stipulate that the dose rate at the surface of the package must not exceed 2 millisieverts 1. Exclusive use corresponds to cases in which the vehicle is used by a single consignor. This consignor may then give specific instructions for all the transport operations. 2. The ALARA (As Low As Reasonably Achievable) principle appeared for the first time in Publication 26 from the International Commission on Radiological Protection (ICRP) in 1977. It was the end-result of a study of the radiation protection optimisation principle. per hour (mSv/hour). This limit may be raised to 10 mSv/h in “exclusive use (1) ” conditions, because the consignor or consignee can then issue instructions to restrict activities in the vicinity of the package. In any case, the dose rate must not exceed 2 mSv/h in contact with the vehicle and must be less than 0.1 mSv/h at a distance of 2 m from the vehicle. Assuming that a transport vehicle reaches the limit of 0.1 mSv/h at 2 m, a person would have to spend 10 consecutive hours at a distance of 2 m from the vehicle for the dose received to reach the annual public exposure limit. These limits are supplemented by requirements relative to the organisation of radiation protection within companies. The companies working in transport operations are required to implement a radiological protection programme, comprising the steps taken to protect the workers and the public from the risks arising from ionising radiation. This programme is more specifically based on a forecast evaluation of the doses to which the workers and the public are exposed. According to the results of this evaluation, optimisation measures must be taken to ensure that these doses are As Low as Reasonably Achievable (ALARA (2) principle): for example, lead-lined trolleys could be made available to handling staff to reduce their exposure. This evaluation also Prevention of risks of exposure to ionising radiation The joint ASN and Ministry for Labour instruction DGT/ASN/2018/229 of 2 October 2018, concerning the prevention of risks of exposure to ionising radiation, extends the scope of application of the notion of “zoning”, which aims to limit worker and public exposure, to the transfer of radioactive substances within a facility, its annexes or worksites. Thus, the phases of package loading or unloading on a conveyance, modification of a shipment, transhipment or temporary parking within the perimeter of a facility or its annexes can lead to the creation of a “monitored” or “controlled” zone, depending on the characteristics of the packages carried. In addition, specific actions are provided for in the Order of 23 October 2020 regarding measurements taken for the assessment of risks and checks on the effectiveness of the prevention means put into place for the protection of workers against the risks from ionising radiation. It requires, among others, that the periodic checks on vehicles used to carry radioactive substances are performed or supervised by the Radiation Protection Advisor. Whereas the first check is carried out before a vehicle is used for carriage of radioactive substances, to ensure the radiological cleanness of the vehicle, the subsequent checks are carried out to ensure that there is no contamination of the vehicle. These checks are performed at a frequency defined by the employer, taking account of the frequency of shipments and their radiological implications, as well as after each transport operation for which a contamination risk has been identified. In any case, the time between two checks shall not exceed three months. 272 ASN Report on the state of nuclear safety and radiation protection in France in 2020 09 – TRANSPORT OF RADIOACTIVE SUBSTANCES